Input:
Relaxed crystal structures (computed, ±0.03 eV/atom)

### Na2WO6
Space group Pbca (No. 61), 72 atoms in the conventional cell
Cell: a = 8.892 Å, b = 11.333 Å, c = 10.350 Å
Na ×8 at 0.1987 0.6277 0.8629; neighbours 5 O at 2.24–2.64 Å
Na ×8 at 0.6484 0.3292 0.4415; neighbours 5 O at 2.28–2.61 Å
W ×8 at 0.1069 0.6187 0.2196; neighbours 5 O at 1.76–2.04 Å
O ×8 at 0.0214 0.7237 0.3242; neighbours 1 W at 1.78 Å, 2 Na at 2.28–2.34 Å
O ×8 at 0.1738 0.6835 0.0757; neighbours 1 W at 1.76 Å, 2 Na at 2.29 Å
O ×8 at 0.1445 0.4636 0.2265; neighbours 1 W at 1.79 Å, 2 Na at 2.24–2.31 Å
O ×8 at 0.0628 0.5008 0.5221; neighbours 1 O at 1.21 Å
O ×8 at 0.2811 0.6493 0.3427; neighbours 1 O at 1.47 Å, 1 W at 2.04 Å, 2 Na at 2.33–2.64 Å
O ×8 at 0.9037 0.5629 0.1595; neighbours 1 O at 1.47 Å, 1 W at 2.01 Å, 2 Na at 2.36–2.61 Å
Volume 130.4 Å³ per formula unit, formation energy -1.621 eV/atom

### Ni3Mn2VP6O24
Space group P1 (No. 1), 36 atoms in the conventional cell
Cell: a = 8.203 Å, b = 8.227 Å, c = 8.392 Å, α = 118.05 °, β = 91.80 °, γ = 118.65 °
Mn ×1 at 0.0008 0.0020 0.0066; neighbours 6 O at 2.11–2.31 Å
Mn ×1 at 0.4971 0.0008 0.4976; neighbours 6 O at 1.92–2.24 Å
V ×1 at 0.1446 0.7063 0.8510; neighbours 6 O at 1.74–2.00 Å
Ni ×1 at 0.6386 0.7129 0.3550; neighbours 6 O at 1.94–2.18 Å
Ni ×1 at 0.8605 0.2912 0.1456; neighbours 6 O at 1.83–2.13 Å
Ni ×1 at 0.3582 0.2850 0.6487; neighbours 6 O at 1.87–2.17 Å
P ×1 at 0.5448 0.7879 0.7443; neighbours 4 O at 1.49–1.58 Å
P ×1 at 0.2490 0.4926 0.0453; neighbours 4 O at 1.49–1.57 Å
P ×1 at 0.9534 0.2142 0.4627; neighbours 4 O at 1.50–1.56 Å
P ×1 at 0.0470 0.7960 0.5416; neighbours 4 O at 1.48–1.59 Å
P ×1 at 0.7493 0.5078 0.9625; neighbours 4 O at 1.48–1.57 Å
P ×1 at 0.4637 0.2006 0.2448; neighbours 4 O at 1.49–1.58 Å
O ×1 at 0.3047 0.3644 0.8914; neighbours 1 P at 1.49 Å, 1 Ni at 1.96 Å
O ×1 at 0.1156 0.1870 0.4994; neighbours 1 P at 1.50 Å, 1 Ni at 1.88 Å
O ×1 at 0.5031 0.5642 0.6766; neighbours 1 P at 1.49 Å, 1 Ni at 1.90 Å
O ×1 at 0.7442 0.9689 0.8969; neighbours 1 P at 1.51 Å, 1 Mn at 2.11 Å, 1 Ni at 2.13 Å
O ×1 at 0.3784 0.8003 0.8292; neighbours 1 P at 1.58 Å, 1 V at 1.74 Å
O ×1 at 0.5205 0.8240 0.5828; neighbours 1 P at 1.54 Å, 1 Mn at 1.98 Å, 1 Ni at 2.18 Å
O ×1 at 0.0889 0.3276 0.0811; neighbours 1 P at 1.54 Å, 1 Ni at 1.89 Å, 1 Mn at 2.15 Å
O ×1 at 0.4102 0.6996 0.2312; neighbours 1 P at 1.51 Å, 1 Ni at 2.04 Å, 1 Mn at 2.15 Å
O ×1 at 0.0116 0.5795 0.3909; neighbours 1 P at 1.49 Å, 1 Ni at 1.96 Å
O ×1 at 0.7558 0.0599 0.4712; neighbours 1 P at 1.54 Å, 1 Mn at 1.98 Å, 1 Ni at 2.17 Å
O ×1 at 0.0926 0.8452 0.7490; neighbours 1 P at 1.58 Å, 1 V at 1.89 Å, 1 Mn at 2.31 Å
O ×1 at 0.8200 0.3830 0.9953; neighbours 1 P at 1.51 Å, 1 Ni at 1.84 Å
O ×1 at 0.1605 0.5866 0.9711; neighbours 1 P at 1.57 Å, 1 V at 1.75 Å
O ×1 at 0.9255 0.1714 0.2618; neighbours 1 P at 1.54 Å, 1 Ni at 1.89 Å, 1 Mn at 2.24 Å
O ×1 at 0.2522 0.9751 0.5496; neighbours 1 P at 1.59 Å, 1 Ni at 1.95 Å, 1 Mn at 2.00 Å
O ×1 at 0.0123 0.4525 0.6191; neighbours 1 P at 1.56 Å, 1 V at 1.79 Å
O ×1 at 0.5758 0.3144 0.7684; neighbours 1 P at 1.57 Å, 1 Ni at 1.87 Å, 1 Mn at 2.24 Å
O ×1 at 0.9054 0.6654 0.9121; neighbours 1 P at 1.57 Å, 1 V at 1.95 Å, 1 Mn at 2.17 Å
O ×1 at 0.4726 0.1744 0.4186; neighbours 1 P at 1.58 Å, 1 Mn at 1.92 Å, 1 Ni at 2.17 Å
O ×1 at 0.6131 0.1660 0.1608; neighbours 1 P at 1.51 Å, 1 Ni at 1.83 Å
O ×1 at 0.2540 0.0010 0.0938; neighbours 1 P at 1.57 Å, 1 V at 2.00 Å, 1 Mn at 2.19 Å

To do:
Which lines above have "formula" in them? List them unchanged.

Result:
Volume 130.4 Å³ per formula unit, formation energy -1.621 eV/atom